This definitely convinced me to pass on this. I really only wanted the motherboard and nothing else for a NAS build but for that price, I can get is cheaper by itself.The seller has removed the original listing and created two new ones.
Same configuration as original post, $550 + shipping, offers accepted:
New Supermicro 1U Half depth 10 Gb SFP+ DDR4 4c 3Ghz Turbo Low power XEON CPU | eBay
Find many great new & used options and get the best deals for New Supermicro 1U Half depth 10 Gb SFP+ DDR4 4c 3Ghz Turbo Low power XEON CPU at the best online prices at eBay! Free shipping for many products!
With 32GB RAM included, $668 + shipping, offers accepted:
Supermicro SuperServer 5019D-4C-FN8TP - Black for sale online | eBay
Find many great new & used options and get the best deals for Supermicro SuperServer 5019D-4C-FN8TP - Black at the best online prices at eBay! Free shipping for many products!
Please do not download / upgrade the Firmware UNLESS your system has a firmware-related issue. Flashing the wrong firmware can cause irreparable damage to the system.
In no event shall Supermicro be liable for direct, indirect, special, incidental, or consequential damages arising from a firmware update.
True enough, but I'm sure that at least one or two security vulnerabilities were addressed. It is unfortunate that they don't provide a changelogSupermicro does have a big warning on the download page about that:
Did you uncheck the Preserve Configuration and Preserve SDR boxes before starting the upgrade? I was able to flash the BIOS to 1.5 and BMC to 1.73.12 without issue.Well I appear to have managed to brick the IPMI with the most recent firmware file:
I get a bunch of "undefined"s in fields now including lack of power control and no video.
I was able to resolve the BMC upgrade problems and install Proxmox via USB stick. No luck getting the SMB "virtual media" working using a Linux samba server so far, but that isn't a deal-killer for my app. Wish it supported browser-based virtual media like some other solutions though.True enough, but I'm sure that at least one or two security vulnerabilities were addressed. It is unfortunate that they don't provide a changelog
I'm a little confused, my orange/yellow port is powered and the manual does indicate it supports superdoms?Mine arrived today as well. i should have read the manual a little closer on the sata dom port. I thought it was powered, but ended up needing to use a dom with a power cable.
+++
## Relaxed crystal structures (calculated, ±5 kJ/mol per atom)

### PrNdSb4
Space group C2/m (No. 12), 24 atoms in the conventional cell
Cell: a = 6.077 Å, b = 6.194 Å, c = 18.069 Å, β = 90.00 °
Pr ×4 at 0.1379 0.0000 0.8891
Nd ×4 at 0.3610 0.0000 0.3901
Sb ×8 at 0.6264 0.2498 0.2509
Sb ×4 at 0.3652 0.0000 0.0633
Sb ×4 at 0.1355 0.0000 0.5633
Volume 170.0 Å³ per formula unit, formation energy -581 kJ/mol

### Nd7Pt3
Space group P6_3mc (No. 186), 20 atoms in the conventional cell
Cell: a = 10.073 Å, c = 6.287 Å
Nd ×2 at 0.6667 0.3333 0.5489
Nd ×6 at 0.8739 0.7478 0.7568
Nd ×6 at 0.4619 0.9237 0.5497
Pt ×6 at 0.1894 0.3787 0.8129
Volume 276.2 Å³ per formula unit, formation energy -714 kJ/mol

### Nd3Pt4
Space group R-3 (No. 148), 42 atoms in the conventional cell
Cell: a = 13.490 Å, c = 5.700 Å
Nd ×18 at 0.1671 0.4567 0.4274
Pt ×3 at 0.3333 0.6667 0.6667
Pt ×3 at 0.3333 0.6667 0.1667
Pt ×18 at 0.0559 0.7794 0.7226
Volume 149.7 Å³ per formula unit, formation energy -738 kJ/mol

### NdPt
Space group Pnma (No. 62), 8 atoms in the conventional cell
Cell: a = 7.263 Å, b = 4.483 Å, c = 5.694 Å
Nd ×4 at 0.1823 0.7500 0.3593
Pt ×4 at 0.0435 0.7500 0.8463
Volume 46.3 Å³ per formula unit, formation energy -219 kJ/mol
+++
Back to the page.
there's two types of inline power to satadom's. SM superdom uses one (one pin on each side of the connector: gnd, pwr). The other (older) is actually in the connector. Delock has a nice chart.I'm a little confused, my orange/yellow port is powered and the manual does indicate it supports superdoms?
Yes , please!Think we should main site review the motherboard? I have one.
(numbers from a calculation from elsewhere)
+++
Relaxed crystal structure (computed, ±0.05 eV/atom)

### EuAu2Sn
Space group Fm-3m (No. 225), 16 atoms in the conventional cell
Cell: a = 7.051 Å
Eu ×4 at 0.0000 0.5000 0.0000
Sn ×4 at 0.5000 0.5000 0.0000
Au ×8 at 0.2500 0.2500 0.7500
Volume 87.6 Å³ per formula unit, formation energy −0.527 eV/atom

---

Relaxed crystal structures (±5 kJ/mol per atom)

### Li3VN2
Space group Ia-3 (No. 206), 96 atoms in the conventional cell
Cell: a = 9.548 Å
Li ×48 at 0.8706 0.9019 0.3620
V ×16 at 0.6336 0.3664 0.8664
N ×8 at 0.7500 0.2500 0.7500
N ×24 at 0.7500 0.4745 0.0000
Volume 54.4 Å³ per formula unit, formation energy −385 kJ/mol

### LaRhO3
Space group Pnma (No. 62), 20 atoms in the conventional cell
Cell: a = 5.717 Å, b = 7.862 Å, c = 5.484 Å
La ×4 at 0.5625 0.7500 0.4845
Rh ×4 at 0.0000 0.5000 0.5000
O ×8 at 0.2002 0.4514 0.8048
O ×4 at 0.0219 0.2500 0.4045
Volume 61.6 Å³ per formula unit, formation energy −1153 kJ/mol
+++
(end of the data)
I tested with both SM superdoms and the Innodisk equivalent - both worked fine. I need to dig into the manual and specs on this a bit deeper. lots of interesting looking things on this motherboard.I'm a little confused, my orange/yellow port is powered and the manual does indicate it supports superdoms?